Given.
'''
Geometry (calculated, gas phase, Å, at the energy minimum)

**CN(C)[C@@H]1C[C@H]2CCCC[C@@]21S(N)(=O)=O, C10H20N2O2S**

Rotational constants (GHz): 0.734, 0.519, 0.433

35
CN(C)[C@@H]1C[C@H]2CCCC[C@@]21S(N)(=O)=O C10H20N2O2S
C 1.089 2.751 -1.660
N 0.812 1.343 -1.416
C 0.481 0.712 -2.688
C -0.297 1.175 -0.497
C -0.061 1.747 0.936
C 0.440 0.349 1.326
C 0.442 -0.473 2.590
C 1.202 -1.754 2.195
C 0.696 -2.440 0.909
C 0.420 -1.521 -0.305
C -0.324 -0.269 0.148
S -2.053 -0.646 0.459
N -2.591 -0.899 -1.085
O -2.720 0.520 0.955
O -2.179 -1.889 1.156
H 1.899 2.830 -2.383
H 0.212 3.279 -2.067
H 1.399 3.250 -0.747
H 1.340 0.764 -3.354
H 0.215 -0.330 -2.538
H -0.371 1.212 -3.175
H -1.242 1.488 -0.963
H -1.004 2.028 1.392
H 0.660 2.553 1.035
H 1.471 0.335 0.955
H -0.570 -0.697 2.930
H 0.965 0.029 3.405
H 2.252 -1.477 2.062
H 1.171 -2.484 3.004
H 1.436 -3.182 0.605
H -0.216 -2.981 1.143
H 1.360 -1.173 -0.738
H -0.110 -2.085 -1.075
H -3.294 -0.217 -1.332
H -2.932 -1.845 -1.185

**CN(C)C1C[C@@H]2CCCC[C@H]2C1, C11H21N**

Rotational constants (GHz): 2.239, 0.507, 0.435

33
CN(C)C1C[C@@H]2CCCC[C@H]2C1 C11H21N
C -1.427 2.885 1.748
N -0.520 2.517 0.673
C 0.570 3.479 0.640
C -0.017 1.161 0.879
C -1.135 0.091 0.740
C -0.650 -0.867 -0.349
C -1.102 -2.314 -0.294
C -0.424 -3.100 -1.419
C 1.098 -2.954 -1.390
C 1.539 -1.489 -1.409
C 0.867 -0.753 -0.266
C 1.058 0.751 -0.144
H -2.266 2.195 1.794
H -1.816 3.886 1.568
H -0.924 2.881 2.728
H 0.159 4.480 0.520
H 1.231 3.279 -0.199
H 1.167 3.461 1.567
H 0.427 1.092 1.888
H -2.085 0.554 0.478
H -1.273 -0.446 1.682
H -0.944 -0.455 -1.324
H -0.822 -2.739 0.676
H -2.188 -2.393 -0.377
H -0.696 -4.155 -1.360
H -0.799 -2.731 -2.379
H 1.538 -3.495 -2.229
H 1.481 -3.422 -0.477
H 1.244 -1.025 -2.356
H 2.627 -1.419 -1.341
H 1.183 -1.220 0.678
H 0.837 1.222 -1.107
H 2.063 1.042 0.159

**CN(C)[C@@H]1C[C@H]2CCCC[C@H]2C1, C11H21N**

Rotational constants (GHz): 1.996, 0.552, 0.497

33
CN(C)[C@@H]1C[C@H]2CCCC[C@H]2C1 C11H21N
C 2.331 -2.472 -0.956
N 1.039 -2.331 -0.304
C 1.067 -3.085 0.939
C 0.741 -0.925 -0.035
C -0.689 -0.721 0.519
C -1.378 0.291 -0.414
C -2.428 1.180 0.246
C -1.817 2.241 1.156
C -0.765 3.053 0.410
C 0.338 2.138 -0.109
C -0.212 1.062 -1.046
C 0.799 -0.053 -1.301
H 2.325 -1.982 -1.926
H 3.147 -2.042 -0.353
H 2.541 -3.529 -1.109
H 0.108 -3.022 1.448
H 1.272 -4.132 0.723
H 1.846 -2.714 1.625
H 1.476 -0.543 0.695
H -1.233 -1.664 0.527
H -0.658 -0.353 1.545
H -1.861 -0.277 -1.214
H -3.139 0.563 0.802
H -3.000 1.686 -0.537
H -1.350 1.767 2.024
H -2.603 2.892 1.541
H -0.343 3.819 1.062
H -1.236 3.572 -0.431
H 1.107 2.711 -0.631
H 0.829 1.665 0.747
H -0.525 1.541 -1.978
H 0.472 -0.657 -2.151
H 1.800 0.323 -1.513

**CN(C)[C@H]1C[C@H]2CCCC[C@H]2C1, C11H21N**

Rotational constants (GHz): 1.864, 0.566, 0.519

33
CN(C)[C@H]1C[C@H]2CCCC[C@H]2C1 C11H21N
C 0.605 -1.484 3.121
N 1.062 -0.654 2.018
C 2.511 -0.729 1.947
C 0.453 -1.097 0.767
C -1.084 -0.900 0.756
C -1.422 -0.153 -0.546
C -1.616 1.343 -0.292
C -1.631 2.150 -1.584
C -0.326 1.951 -2.347
C -0.115 0.476 -2.673
C -0.204 -0.423 -1.444
C 0.960 -0.332 -0.461
H 0.883 -2.542 2.981
H -0.476 -1.427 3.219
H 1.053 -1.133 4.049
H 2.890 -0.057 1.181
H 2.933 -0.427 2.904
H 2.864 -1.749 1.722
H 0.678 -2.169 0.617
H -1.393 -0.316 1.623
H -1.595 -1.861 0.807
H -2.331 -0.543 -1.009
H -0.808 1.709 0.349
H -2.542 1.489 0.269
H -2.468 1.824 -2.209
H -1.788 3.207 -1.366
H -0.328 2.534 -3.269
H 0.503 2.325 -1.741
H 0.846 0.327 -3.170
H -0.886 0.168 -3.386
H -0.262 -1.463 -1.782
H 1.881 -0.748 -0.869
'''

Exercise.
Copy the lines further up from the one with "-1.273 -0.446" on.

Solution.
H -1.273 -0.446 1.682
H -0.944 -0.455 -1.324
H -0.822 -2.739 0.676
H -2.188 -2.393 -0.377
H -0.696 -4.155 -1.360
H -0.799 -2.731 -2.379
H 1.538 -3.495 -2.229
H 1.481 -3.422 -0.477
H 1.244 -1.025 -2.356
H 2.627 -1.419 -1.341
H 1.183 -1.220 0.678
H 0.837 1.222 -1.107
H 2.063 1.042 0.159

**CN(C)[C@@H]1C[C@H]2CCCC[C@H]2C1, C11H21N**

Rotational constants (GHz): 1.996, 0.552, 0.497

33
CN(C)[C@@H]1C[C@H]2CCCC[C@H]2C1 C11H21N
C 2.331 -2.472 -0.956
N 1.039 -2.331 -0.304
C 1.067 -3.085 0.939
C 0.741 -0.925 -0.035
C -0.689 -0.721 0.519
C -1.378 0.291 -0.414
C -2.428 1.180 0.246
C -1.817 2.241 1.156
C -0.765 3.053 0.410
C 0.338 2.138 -0.109
C -0.212 1.062 -1.046
C 0.799 -0.053 -1.301
H 2.325 -1.982 -1.926
H 3.147 -2.042 -0.353
H 2.541 -3.529 -1.109
H 0.108 -3.022 1.448
H 1.272 -4.132 0.723
H 1.846 -2.714 1.625
H 1.476 -0.543 0.695
H -1.233 -1.664 0.527
H -0.658 -0.353 1.545
H -1.861 -0.277 -1.214
H -3.139 0.563 0.802
H -3.000 1.686 -0.537
H -1.350 1.767 2.024
H -2.603 2.892 1.541
H -0.343 3.819 1.062
H -1.236 3.572 -0.431
H 1.107 2.711 -0.631
H 0.829 1.665 0.747
H -0.525 1.541 -1.978
H 0.472 -0.657 -2.151
H 1.800 0.323 -1.513

**CN(C)[C@H]1C[C@H]2CCCC[C@H]2C1, C11H21N**

Rotational constants (GHz): 1.864, 0.566, 0.519

33
CN(C)[C@H]1C[C@H]2CCCC[C@H]2C1 C11H21N
C 0.605 -1.484 3.121
N 1.062 -0.654 2.018
C 2.511 -0.729 1.947
C 0.453 -1.097 0.767
C -1.084 -0.900 0.756
C -1.422 -0.153 -0.546
C -1.616 1.343 -0.292
C -1.631 2.150 -1.584
C -0.326 1.951 -2.347
C -0.115 0.476 -2.673
C -0.204 -0.423 -1.444
C 0.960 -0.332 -0.461
H 0.883 -2.542 2.981
H -0.476 -1.427 3.219
H 1.053 -1.133 4.049
H 2.890 -0.057 1.181
H 2.933 -0.427 2.904
H 2.864 -1.749 1.722
H 0.678 -2.169 0.617
H -1.393 -0.316 1.623
H -1.595 -1.861 0.807
H -2.331 -0.543 -1.009
H -0.808 1.709 0.349
H -2.542 1.489 0.269
H -2.468 1.824 -2.209
H -1.788 3.207 -1.366
H -0.328 2.534 -3.269
H 0.503 2.325 -1.741
H 0.846 0.327 -3.170
H -0.886 0.168 -3.386
H -0.262 -1.463 -1.782
H 1.881 -0.748 -0.869


Five Facts About the New Glass-Steagall

By:  Bloomberg - Simon Johnson
Source: Bloomberg

Financial reform is stuck. There was sensible intent in the Dodd-Frank legislation of 2010, but the pressure from global megabanks has overwhelmed regulators.

The only way to remake the system is through renewed and focused impetus from Congress. Today may have marked that moment: Four senators -- Republican John McCain, Democrats Elizabeth Warren and Maria Cantwell, and Independent Angus King -- have unveiled their "21st century Glass-Steagall Act," which has potential to protect us from the worst problems in the banking industry while making it a better engine of prosperity.

The biggest U.S. banks have become too big to manage, too big to regulate, and too big to jail. At a stroke, the proposed law would force global megabanks such as JPMorgan Chase and Bank of America to become smaller and much simpler -- divorcing high risk activities from plain-vanilla traditional banking. Their failures would no longer threaten to bring down the economy.

Naturally, Wall Street will respond with a huge disinformation campaign, saying that the bill would cause the sky to fall. As the debate intensifies, keep in mind the following five points.

1) The bill would actually help small banks, because it would force the taxpayer-subsidized megabanks and related financial companies to break up. Anything that tilts the playing field back toward smaller financial institutions is good for the small business sector.

2) The simplifying intent of the 21st century Glass-Steagall Act is complementary to other serious reform efforts underway, including plans for the “resolution,” or managed liquidation, of any financial firm that fails. The main problem for resolution is that the largest firms are incredibly complex, and the impact of any failure could reach far and wide in unpredictable way. Making the biggest financial firms simpler would also dovetail nicely with the legislation proposed earlier this year, by Senator Sherrod Brown, Democrat of Ohio, and Senator David Vitter, Republican of Louisiana, that would significantly increase capital requirements for the very largest banks.

3) Proponents of big banks will claim that the breakdown of the original Glass-Steagall Act (which separated commercial and investment banking) did not contribute to the crisis of 2007-08. That view is so wrong that James Kwak and I wrote an entire book debunking it. More important, what did or did not happen in the run-up to 2007 is largely irrelevant. The doctrine of “too big to fail” has been with us for some time, but it was fully established by the policy response that followed the collapse of Lehman Brothers.

4) As the preamble to the 21st century Glass-Steagall Act points out, it represents a convergence with European reform thinking, as seen in the Vickers Report (for the U.K.) and the Liikanen Report (for Europe more broadly). We need structural change in banking in all major financial centers if large-scale cross-border banking is to become safer and better run.

5) The Treasury Department is not going to welcome the legislation -- in fact, it may assist in mobilizing opposition. At this stage, this is an advantage, not a problem. Treasury has a severe case of reform fatigue. It’s time for someone else to carry the ball.

We can also expect Wall Street to claim that that the bill is all the work of people with “pitchforks” -– meaning populists who do not understand economics. On the contrary, the 21st century Glass-Steagall Act is very smart economics, based on a deep understanding of the politics that produce financial instability. It draws broadly on bipartisan and technocratic thinking, led by people such as Richard Fisher, president of the Dallas Fed, Sheila Bair, the former head of the Federal Deposit Insurance Corporation, and Tom Hoenig, the current vice-chairman of the F.D.I.C.

In claiming that federal action is going to bring down the markets, today's anti-reformers are simply repeating what their counterparts said before and just after the first Glass-Steagall Act was passed in the 1930s. What we got instead was more than 50 years of financial stability and a rising middle class.